Impulse Response Files

This article is about creating your own impulse response files for your convolution reverb. The first part deals with capturing actual rooms and environments, the other on how to create IR files of your external effects units.

IR-Sample acoustic rooms

The preferred method to capture an impulse-response is having a sine sweep across all audible frequencies as opposed to a burst impulse (hand clap, popping a balloon, etc). The disadvantage of the sine sweep method is that it requires a little more time, knowledge and equipment. Simply record an impulse with a balloon pop, movie clapper or hand claps is easy and can be used quite immediately. Balloon is preferred over clapping where the frequency range is possibly slightly larger. Another advantage of the balloon is the shortness of the impulse, which in turn creates a "cleaner" response. Hand clap can vary greatly in length and frequency range.

To consider when recording

The direct impulse methods

If you are looking for a simple way of capturing a room

The difference between a sine sweep and a burst is the frequency range of the impulse (or should I say, lack of frequencies in the burst). A hand clap impulse can be very inconsistent and sounds different depending on how the clap was made. Popping a balloon might be a better way. Balloon is also better because it is short and, at best, a bit more consistent burst of sound. Also try a movie clapper or a start gun.

The advantage of a direct impulse is that the response does not need any deconvolution. It's basically just drag and drop directly into your convolution reverb (Space Designer, IR1, etc). The only thing needed is some trimming of the recorded sound file. Another benefit, this might be my own subjective opinion, is that you are not limited by the capacity of your speakers (their linearity in frequency response). Personally I prefer to experience natural acoustic sounds over electrified sound that comes out of speakers. Another problem with loudspeakers is when playing low frequencies they might rattle what they are stading on or even the room ifselfe if not carefully placed. With a balloon popping you affect the room in a very simple and direct way in all directions.

It may be helpful to have an idea what it is you are looking for in the response. How does a good IR file sound like? Open a favorite in an audio program. Listen and try to understand what is required for your own recording.

Balloon Pop as impulse

Go around in the room and clap your hands to look for positions that sound good, look for sweet spots. Place the microphone, adjust the levels to get as strong signal as possible without clipping. Adjusting the level is very important because the room's response will be relatively quiet compared to the blast. It is important to have as high SNR (Signal to Noise Ratio) as possible. Room reverberation has to be above the equipment's own noise floor.

Trim the response before and after in any sound program (Audacity will do just great for this purpose)


96 kHz / 24 bit Old Bathroom (middle of the room).wav

Please, be careful with your ears and equipment. It's a loud burs (audio sample is downsampled to 44.1 kHz / 16 bit).

Audio samples

Dry sound, no IR applied



Old bathroom

Old bathroom 1

Old bathroom

Old bathroom 2 (mic facing corner)


IR tests with hand clap

The principle is the same as above. It's a little harder to get anything useful with this method, but if do not have balloons it might be worth a try.

Stairwells recorded with hand clap, Zoom H4n in 96 kHz / 24 bit


Edited audio response (downsampled to 44.1 kHz / 16 bit wav)

Drag and drop in Sound Designer window


Sound sample

With these direct impulse methods, I notice, and also understand to some extent, limitations in frequency response with the hand clap method. The IR does not sound quite like the room does in reality. Try testing with long sine sweep instead to get a better frequency range.

Summary - direct impulses



Sine sweep - equipment and concept

With a sine sweep you can extend you impulse over time and across a wide frequency range, typically from 20 to 20000 Hz normally in 6 to 12 seconds. This sweep is played through –or in the medium– you want to capture the response from. If it is a room, it goes through the loudspeakers and into the recording microphone. If the medium is an effect pedal or other equipment you create a loop to this device in your DAW, sending the signal and recording the response. This method requires two files to deconvolve, the original impulse and the recorded response. The idea to deconvolve is to remove the sine sweep from the response and leave just the room's reverberation. A suitable program for this, besides Logic's own Impulse Response Utility, is Voxengo Deconvolver.

Working methods (workflow)

Please, note the importance of using the exact same sweep file for deconvolution used when recording

If you are using a handheld device for recording, try to get as much information as possible about microphone frequency range. Use your experience when it does its best. In my case I had to experiment and decide if the built in microphones in the Zoom H4n where good enough. In my opinion they are a bit noisy and have a harsh sound.

Zoom H4n specs



Fortunately, I found an old Audio-Technica AT825 microphone in my drawers that I have not used in ages but I had a memory of that it reproduce environmental sounds quite well. With sweep tone tests I think I get better results with this stereo microphone than H4n's built-in microphones.



(I can not guarantee the reliability of these frequency analyzes)

Generate IR with Voxengo Deconvolver

The free version works great for this purpose. Unfortunately it is PC only.
Download and don't forget to read the manual:-)

Generate 6 to 12 second test tone sweeps (Voxengo creates files normalized to -0.2 dB). I understand that rooms with long and complex reverberation may require longer sweeps. I have fond that 6 seconds is usually enough.


Place the equipment on site and record. Zoom H4n works well for this purpose.

Edit and trim response. Please note, the response must be longer than the test tone.

So, here it is in the manual:

"Voxengo Deconvolver does not require the recording to be "in sync" with the test tone - you may add as much pre- and post-silence as you need.
Make sure you record enough silence after the test tone ends. Ideally, the duration of this trailing silence should be 1.5 to 2 times more the expected reverb tail's length. For a pre-amp or other hardware unit you may additionally record at least 1 second silence."


Read the sweep test tone and recording with Decovolver and press "Process".


The DC-file does not require any "post" processing.

It's easy to make mistakes here. Ensure to save some silence after the sweep impulse response. It would otherwise be too short when deconvolving.

Note that Voxengos Decovolver has a method they call "Reversed technique" that is better suited for noisier environments. As sweep signal, generate test tones with fades.


If Reversed technique is used, it is important that the correct sweep files with fades used in deconvolve


Be sure to check "Reversed technique" if it is being used

Test results

Drag and drop the deconvolved file to Sound Designer


Sound sample

Worked great, but imagine that it gives a slightly darker tone than 10 seconds sweep and response through Logic's IR Decoder (deconvolver).

Deconvolve with Space Designer

First, generate a impulse (sine sweep / test tone) in Logic with Test Oscillator


Bounce the sweep and trim heads and tails


The principle to record a response is the same as described above

Here come the truly hidden feature in Logic's Space Designer. To deconvolve with Space Designer you have to switch from "Editor" mode to "Controls"


Look for "Decode IR"


You will be prompted to locate the recorded response file, then the test tone (sine sweep). Space Designer will then decode and save a whateverfilename .SDIR file. Locate this file in Finder and rename it to whateverfilename.WAV. This enables you to edit the file in Sound Forge, Audacity or similar applications, or simply just open the the .sdir file directly. The response will be too long so you have to trim the tail. Rename the fixed file to whateverfilename.SDIR and drag and drop the file to Sound Designer (Editor mode) or locate it via  the "IR Sample" triangle.

This also works with Voxengos test tones, just make sure not to use those with fades. The important thing is: You have to use the same test tone used when recording the response in order to have a successful deconvolution.


Sound sample

You can also try using Room EQ Wizard to generate test tones (sine sweeps). I do not know if it is possible to export an audio file from this application.



Make IR files of your external effect devices

There is no need for speakers or microphones, just a sound card with inputs and outputs. It only takes a little thinking how to send audio to the effect and how to pick up the response from it.

A little tip

To listen through the effect unit's various presets, use the I/O insert plugin in Logic to send channel audio to external effects. Use Ping to measure latency (a very useful tool for fixing sync with external devices).


Experiments with IR sampling my old Yamaha EMP100


Here was my connections out to and from an M-Audio FW1814 sound card:

FW1814 Out: 3 to [INPUT EMP100 and L+R OUTPUT] to 7-8 Input on FW1814

Or connections to and from another sound card, Focusrite Forte:

Main Left Out on Forte to INPUT on EMP100
YamahaEmp100 L+R OUTPUT back to 1-2 Line In on Forte

Impulse Response Utility

In this example I used the Logic's built-in program Impulse Response Utility. I can't get over the fact that for some strange reason this amazing application is hidden under a small triangle "IR Sample" in Space Designer. It's a standalone application but embedded and hidden in the Logic Pro main stub file (/Applications/Logic Pro Response


The reason that I chose this tool is that it's easy to understand and is fast to work with. This may be important if one has 150 presets to create IR files from.

To get going, start by creating a new Stereo Project

Set inputs - outputs to and from the soundcard and check the levels with the "Test Tone" (beware of ears and equipment)

Estimate how low the reverb might be at "Reverb Time", preferably longer as it can be trimmed later. Press [R] buttons in the bottom window (both channels) and record the sweep going through the device.


Deconvolve, there might be some excess at the beginning and the end. Use the trim-tool, pre-listen under "Audition IR" and save as Space Designer preset


By renaming the resulting IR from ir-sample.SDIR to ir-sample.WAV it can be used in other IR plugins (as far as other IR goes, sometimes true sometimes not. You will need to open each individual file in a dedicated audio editor to figure out the specifics**)

Audio Sample with cloned YamahaEMP100 - Preset 1


You should take care when making impulse responses from hardware effects devices that include modulation effects. Modulations such as phasing, choruses, and so on, interfere with the sine sweep itself, which makes deconvolution difficult or impossible. This is also true for some reverbs, such as classic Lexicon hardware reverb devices, in which the reverb tails are modulated. In these cases, you may be better off sending a recorded impulse (such as a recorded spike or gunshot) through the hardware effects device, instead of a sine sweep.

|•| – 2014-10-09

WAV test tones to download

Right click on the link and choose Save as ..

Generated with Voxengo Deconvolver

M - mono
SLR - stereo
fade - for reversed technique

44.1 kHz 24 bit

Sweep-44100-24-M-6,0s.wav (794 K)
Sweep-44100-24-M-10,0s.wav (1.3 Mb)
Sweep-44100-24-M-12,0s.wav (1.6 Mb)

48 kHz 24 bit

Sweep-48000-24-M-6,0s.wav (864 K)
Sweep-48000-24-M-10,0s.wav (1.4 Mb)
Sweep-48000-24-M-12,0s.wav (1.7 Mb)

For Voxengo Deconvolver Reversed technique

Sweep-48000-24-M-6,0s-fade.wav (864 K)
Sweep-48000-24-M-10,0s-fade.wav (1.4 Mb)
Sweep-48000-24-SLR-6,0s-fade.wav (1.7 Mb)
Sweep-48000-24-SLR-10,0s-fade.wav (2.9 Mb)

96 kHz 24 bit

Sweep-96000-24-M-10,0s.wav (2.9 Mb)
Sweep-96000-24-SLR-6,0s.wav (3.5 Mb)
Sweep-96000-24-SLR-10,0s.wav (5.8 Mb)

For Voxengo Deconvolver Reversed technique

Sweep-96000-24-M-6,0s-fade.wav (1.7 Mb)
Sweep-96000-24-M-10,0s-fade.wav (2.9 Mb)
Sweep-96000-24-SLR-10,0s-fade.wav (5.8 Mb)

Generated with Logic Test Oscillator

10s-Sweep_48k24bit-1dB.aif (1.4 Mb)
10s-Sweep_48k24bit-12dB.aif (1.4 Mb)
12s-Sweep_48k24bit-1dB.aif (1.7 Mb)
12s-Sweep_48k24bit-12dB.aif (1.7 Mb)


Convolution Reverbs

Sound Designer


About $200 for the full Logic Pro App. In my mind, the best deal

Waves IR1


Around $500

Altiverb (plugin, around €499 - 849)

LiquidSonics' Reverberate PC VST plugin (free or around £50 GBP) (free / shareware version)


IR links and resources

Good info text
(Another advantage with Impulse Response Utility is that the IR it generates can be used in any other convolution software (rename it from .SDIR to .WAV and you are good to go).)

An inspiring video by Eric Tarr on how to bounce an effect chain to an impulse response

Good video from the developers of Altiverb how to make dialogue matching
(Blend in background / ambient sounds from IR location for increase realism. Tivoli Audio PAL Radio as sweep speakers, etc.)

**Notes on SDIR

This is an example of an Apple SDIR file


AIFC means this is an AIF file and this specific file has four channel AIF file

IR preview with Impulse Response Utility, channel configuration

Calculated weakest bonds (isolated molecules, 298.15 K, ±0.6 kcal/mol)

molecule: weakest bond; bond dissociation enthalpy (kcal/mol)
CP(C)COO: O-O; 36.6
O=C(OO)c1ncccc1[N+](=O)[O-]: O-O; 46.6
CC(=O)OOCc1ccc(F)cc1: O-O; 36.9


Heats of reaction (computed, isolated molecules, 298.15 K, from a machine-learned potential, ±3 kJ/mol):

| reaction | type | reaction enthalpy (kJ/mol) | ΔG (kJ/mol) | log10 K |
| --- | --- | --- | --- | --- |
| CC(=O)Oc1cc(C(N)=O)no1 + ClCl ⇌ NC(=O)c1cc(OC(=O)CCl)on1 + Cl | chlorination of a saturated carbon | -90 | -87 | 15.2 |
| CC(=O)Oc1cc(C)on1 + O ⇌ CC(=O)O + Cc1cc(O)no1 | hydrolysis of the C(=O)-O bond | -22 | -27 | 4.7 |
Back to the article.


Copyright © 2024 Hans E Andersson. All rights reserved.
